**Input**
____________
# Heats of reaction (calculated, isolated molecules, 298.15 K, ±4 kJ/mol)

| reaction | heat of reaction (kJ/mol) | ΔG (kJ/mol) |
| --- | --- | --- |
| COC(=O)CC=Cc1cccc(C(=O)O)c1 → COC(=O)CC=Cc1ccccc1 + O=C=O (carbon dioxide) | -16 | -62 |
| COC(=O)CC=Cc1cccc(C(=O)O)c1 + [H][H] (hydrogen) → COC(=O)CCCc1cccc(C(=O)O)c1 | -118 | -78 |
| COC(=O)CC=Cc1cccc(C(=O)O)c1 + CN (methylamine) → CNC(=O)c1cccc(C=CCC(=O)OC)c1 + O (water) | -34 | -26 |
| COC(=O)CC=Cc1cccc(C(=O)O)c1 + ClCl (chlorine) → COC(=O)CC=Cc1ccc(Cl)c(C(=O)O)c1 + Cl (hydrogen chloride) | -100 | -97 |
| COC(=O)CC=Cc1cccc(C(=O)O)c1 + BrBr (bromine) → COC(=O)CC(Br)C(Br)c1cccc(C(=O)O)c1 | -109 | -57 |
| COC(=O)CC=Cc1cccc(C(=O)O)c1 + C=CC=C (1,3-butadiene) → COC(=O)CC1CC=CCC1c1cccc(C(=O)O)c1 | -162 | -96 |
| COC(=O)CC=Cc1cccc(C(=O)O)c1 + Cl (hydrogen chloride) → COC(=O)CCC(Cl)c1cccc(C(=O)O)c1 | -58 | -10 |
| COC(=O)CC=Cc1cccc(C(=O)O)c1 + O (water) → COC(=O)CC(O)Cc1cccc(C(=O)O)c1 | -49 | 3 |

-----

## Vibrations, calculated (isolated molecules, harmonic)

### COCC[C@@H](O)[C@@H](O)Br, C5H11BrO3

Frequencies (harmonic, cm-1): 58, 91, 124, 163, 170, 228, 262, 272, 305, 329, 391, 420, 447, 522, 677, 734, 776, 858, 887, 966, 974, 1008, 1093, 1119, 1134, 1184, 1192, 1226, 1227, 1253, 1283, 1314, 1353, 1392, 1400, 1424, 1429, 1468, 1484, 1505, 1506, 1514, 1515, 3024, 3033, 3054, 3078, 3097, 3101, 3113, 3143, 3152, 3435, 3794
Zero-point energy: 4.569 eV
Entropy at 298.15 K (vibrations below 60 cm^-1 counted as 60): 424.2 J/(mol K)
Rotational constants (GHz): 1.340, 0.882, 0.669

### COCC[C@@H](O)[C@H](O)Br, C5H11BrO3

Frequencies (harmonic, cm-1): 46, 58, 83, 114, 161, 225, 235, 252, 280, 308, 328, 432, 458, 543, 563, 685, 729, 815, 892, 964, 1008, 1059, 1084, 1108, 1163, 1171, 1189, 1202, 1221, 1253, 1272, 1301, 1330, 1341, 1397, 1426, 1433, 1460, 1472, 1482, 1500, 1513, 1530, 2992, 2999, 3035, 3054, 3058, 3086, 3112, 3142, 3154, 3740, 3791
Zero-point energy: 4.541 eV
Entropy at 298.15 K (vibrations below 60 cm^-1 counted as 60): 441.0 J/(mol K)
Rotational constants (GHz): 2.244, 0.457, 0.414

### COCC[C@@H](O)[C@@H](O)CO, C6H14O4

Frequencies (harmonic, cm-1): 43, 63, 88, 130, 184, 202, 229, 250, 273, 309, 336, 362, 427, 479, 512, 556, 575, 663, 790, 826, 839, 922, 963, 980, 1008, 1066, 1099, 1114, 1136, 1153, 1164, 1188, 1218, 1225, 1246, 1268, 1295, 1313, 1337, 1383, 1390, 1410, 1424, 1434, 1464, 1468, 1473, 1487, 1501, 1510, 1514, 1531, 2986, 3002, 3008, 3026, 3028, 3043, 3052, 3070, 3096, 3111, 3149, 3732, 3745, 3775
Zero-point energy: 5.743 eV
Entropy at 298.15 K (vibrations below 60 cm^-1 counted as 60): 440.4 J/(mol K)
Rotational constants (GHz): 2.748, 0.621, 0.596

-----

Conformers (calculated, isolated molecules, atoms numbered as in the SMILES, hydrogens last, ±0.4 kJ/mol)

CC#C/C=C/[C@H]1C[C@@H]1CN:

conformer: shape | energy above the lowest (kJ/mol)
1: C4-C5-C6-C7 -95°; C7-C8-C9-N10 -155°; C8-C9-N10-H22 61° | 0.00
2: C4-C5-C6-C7 18°; C7-C8-C9-N10 -156°; C8-C9-N10-H22 62° | 0.24
3: C4-C5-C6-C7 -91°; C7-C8-C9-N10 -152°; C8-C9-N10-H22 -63° | 0.30
4: C4-C5-C6-C7 -34°; C7-C8-C9-N10 -152°; C8-C9-N10-H22 -64° | 1.28
5: C4-C5-C6-C7 17°; C7-C8-C9-N10 -148°; C8-C9-N10-H22 -177° | 2.66

CC#C/C=C/[C@H]1C[C@H]1Oc1ccccc1:

1: C4-C5-C6-C7 143°; C7-C8-O9-C10 153°; C8-O9-C10-C11 -4° | 0.00
2: C4-C5-C6-C7 6°; C7-C8-O9-C10 150°; C8-O9-C10-C11 -1° | 6.10
3: C4-C5-C6-C7 26°; C7-C8-O9-C10 -82°; C8-O9-C10-C11 1° | 9.97
4: C4-C5-C6-C7 25°; C7-C8-O9-C10 -79°; C8-O9-C10-C11 -3° | 10.00
____________

**To do**
One line above contains "-118". Quote it in full.

**Result**
| COC(=O)CC=Cc1cccc(C(=O)O)c1 + [H][H] (hydrogen) → COC(=O)CCCc1cccc(C(=O)O)c1 | -118 | -78 |

Syria-Western Media War (4)
(last modified Thu, 26 Jan 2017 12:20:46 GMT )
Jan 26, 2017 12:20 UTC

From the beginning of the civil war, Syria has been exposed to a full-fledged media war of over 80 countries. In the previous part of this series we reviewed another part of the western media’s falsification towards Syrian crisis.

The current wars in West Asia began in 2003 with US-led invasion of Iraq which was justified under the pretext of possession of weapons of mass destruction by Saddam. At that that time, western reporters happily released fake documents to confirm the existence of WMDs in Iraq. In 2002 and 2003, several correspondents of New York Times issued reports doubting the existence of WMDs in Iraq but the news were obfuscated by the allegations on Saddam’s WMDs being a threat to world peace.

Such simplicity of media also took place during the 2011 NATO attack on Libya and overthrow of Qaddafi regime. In that year, France 24 TV network, based played a deceitful role as the news reference of the Libyan CNT network. During Tripoli’s war and while Libyan rebels were kilometers far from the city, NATO produced fabricated films in studio and broadcast them through Al-Jazeera and Al-Arabiya showing the revolutionaries in the capital’s main square. As a result the inhabitants of Tripoli thinking that they have been totally defeated in the war relinquished resistance.

But reporting the Syrian war is very difficult, for the groups affiliated to Daesh and Al-Qaeda have turned release of reports on the regions under their occupation into a very dangerous task. Many were interested in receiving news from these regions but the media just receive the news from second hand sources which are probably the agents affiliated to the terrorist groups.

Ben Rhodes is the White House Deputy National Security Advisor. A while ago he realized Syrian resistance against the media war, so he wrote a plan for Obama the result of which is a media coup against Syria. In this plan, Rhodes has proposed severance of all Syrian TV networks from NileSat and ArabSat. The proposal was immediately accepted by Saudi and Qatari regimes and since they have the most interets in these two channels they considered it a good suggestion.

Thus, during a specific period, all Syrian state-run TV networks were cut off and the TVs of the anti-Syrian terrorist front began their activity with Syrian anthems and flag. Therefore, not only the media link between the people and government was cut off but practically the government is apparently losing legitimacy. 

For the better implementation of this plot several meetings were held in Doha and Riyadh. The first two meetings were the technical sessions in Doha and the third meeting was the political meeting in Riyadh. In the first session the officers of the US army’s psychological war unit working on the satellite TV networks of Al-Arabiya, Al-Jazeera, BBC, CNN, France 24, Fox News, Future TV and MTV gathered together. They agreed that a reciprocal credibility is taken into consideration and the media embark on repeating each other’s news so that their information is believed by the public. In this meeting, it was supposed to apply 40 Wahhabi TV networks. In the following meetings, combination of photos and studios has also been discussed.

The western media’s report-card has been full of false news and anti-people position. The advisor to Syrian information minister Ali Al-Ahmad says: the western media release false and improper news of the terrorists and we do not see these media making mention of the crimes committed by the terrorist groups against civilians in Aleppo.

In an exclusive interview with Sputnik news agency, Al-Ahmad added: hospitals and other public services centers are part of Syrian infrastructures that the government has set up with the people’s money; therefore, targeting them by governmental forces is unwise and illogical and it is impossible that Syrian forces target the public buildings especially hospitals and schools.

He added: the Daesh terrorists use children and animals as mobile bombs and attached bombs to them for striking the Syrian army and creating horror among civilians. This is the reality of which the media make no mention.

Political and media adviser to Syrian President Bouthaina Shaaban has also said: the western media distort the crimes committed by the so-called anti-terrorism US-led coalition in Syria and accuse Syria and Russia of committing them.

Speaking at the international conference on “National reconciliation and Future of Syria” in East Faculty of Russian Academy of Science, Shaaban stated: Syria and Russia fully cooperate with the UN but the American coalition has so far destroyed 300 schools and hospitals in Syria while not a single word has been mentioned about these crimes on western media and Al-Jazeera and Al-Arabiya networks.

The advisor to Syrian president noted Western media selectively cover the current events in Syria and broadcast them with distortion. These media receive the Syrian news from foreign spying apparatuses. She also argued that the world public opinion is not aware of the Syrian government’s efforts for ending the crisis in this country. The westerners try through supporting the terrorists to keep the fire of war burning in Syria.

All these attacks launched by the western media on the minds of the world people have depicted the Daesh terrorists as a group opposing the Syrian government. Even in the talks held between the Syrian government and the so-called opposition delegates, the media consider them Syrian, while this is not true. Syria’s permanent envoy to the UN Bashar Ja'fari says: what we witness in Syria can never be considered a civil war. Thousands of foreign terrorists from over one hundred countries of the world including the neighboring countries have entered Syria’s territory. Of course, Damascus continues its legal duty in defending the national sovereignty, territorial integrity and protecting the life of its citizens against the terrorist groups.

In confirmation of Ja’fari’s statements, one can refer to the training of terrorists by various countries who are dispatched to Syria after spending special courses. For instance, the Director of US National Intelligence James R. Clapper says thousands of foreign terrorists from 50 countries are present in Syrian lands. Some of them are members of Al-Qaeda who have gone to Syria through Afghanistan and Pakistan.

Unfortunately the same media which accuse the Syrian government of violating human rights do not say that currently near the Syrian borders, 100 English instructors are engaged in illegal activity and the British war secretary Michael Fallon has confirmed the dispatch of British forces to West Asia. Fallon says 75 Britons are dispatched for training what he calls “militias” in a camp in Turkey. No specific news have been released on the identity of those who are trained in Turkey’s camp but it seems that they are Turks, Libyans and from Central Asia and Caucasus who have been brought from the borders of Azerbaijan republic to Turkey with the promise of money. Thus, with this black report card of the west in information dissemination, one can say that reporters and people should consider suspiciously all the information released on Iraq and Syria as well as the statements which are said about human rights. We should remind the remarks of the former UN envoy in Syrian affairs Lakhdar Brahimi in 2014 when he resigned from his post and said: all do their agenda and the interests of Syrian people are second or third or they may not be taken into consideration at all.

